1/14/2025- Protect Your Water Lines from Freezing Temperatures
With freezing temperatures expected in the coming days, we wanted to remind you of the importance of protecting your water lines to prevent potential damage. When temperatures drop below freezing, exposed pipes, particularly those in uninsulated areas, are at risk of freezing and bursting, which can lead to costly repairs and water damage.
Here are a few tips to help protect your water lines during colder weather:
Taking these precautions now can help ensure your plumbing stays safe throughout the winter season. If you have any concerns or need further assistance, please feel free to reach out.
Stay warm and safe!
11/22/2024 - The Utility Billing customer payment portal is now available at
When you click on the link you will then click on SIGN UP. On the next screen enter your email address, create and confirm a password, and enter your contact information. The portal will send a verification that you need to confirm. Portal access will include choosing INDIAN HILLS WATER DISTRICT from the list. You will also need to enter your account number. Please use your old account number removing the 0 at the beginning and adding 01 at the end. For example:
Old account #010555 New Account #1055501
Once you access your account, you can set up a one-time or auto payment from a checking account or a credit or debit card. The convenience fee for card payments is 3.0%. There is an option to select paperless billing to receive email statements.
During this transition to the new utility billing system, there will be a grace period for delayed payments.
If you have any questions, please call 303-987-0835 x 205 during business hours.
11/5/2024 - The October billing is complete and new software will be online for the November billing. Online payments will not be available for a brief time during the transition to the new system.
Please mail payments to:
141 Union Boulevard, Suite 150
Lakewood, CO 80228-1898
The office drop box is no longer available for payment drop off.
11/1/2024 - The District is no longer having water delivered and is going back to Phase II Conservation. We welcome the precipitation this coming week! We are anticipating the new nitrate removal system will be delivered in 5-6 weeks and it should be online in January. This will be a great improvement for our system.
10/1/2024 - IHWD has contracted with SDMSI for Administrative Management. SDMSI has a great group of people who will work with the Board, Operations, and customers. We look forward to working with them!
Phase III Conservation will go into effect 9/1/2024
Please follow these guidelines:
▪No outside use - Rain barrel water use (110 gal limit) is allowed. Water for all outside use, including livestock and large outdoor domesticated animals, should be purchased from outside the district
▪Limit Inside Use - Recommended usage of 35 gallons per person per day
Phase III Conservation Rates:
Base Rate: $ 50.00
Tiered Rate Structure for water usage (pro-rated):
0 - 2,500 gal $16.00/1000 gal
2,501-6,000 gal $80.00/1000 gal
6,001 and above $150.00/1000 gal
10,000 and above $400.00/1000 gal
IHWD continues to evaluate the dry conditions and monitor well production. A conversation with our area water commissioner confirmed that Turkey Creek has not been flowing normally this summer. Water is being hauled in to maintain minimal tank levels, but this is an expensive, short-term solution.
Due to these conditions, we anticipate Phase III will go into effect on the first of September.
2024-8-20 The Turkey Creek wellfield is still struggling to produce - we are seeing less than half of the normal production. Water is being hauled in to try to get the storage tanks at a better level. Please continue to conserve water as much as possible.
We all have our fingers crossed that the Quarry Fire is contained and put out quickly. We do not know if or how the fire or firefighting could effect our water system. A good portion of our water production comes from Turkey Creek and that source comes from the Conifer area. The Turkey Creek treatment plant is near the pre-evacuation area. We will keep you posted on any information that effects our system and our customers.
During this very hot and dry weather, we need everyone to use water as conservatively as possible.
Due to low well production, effective 8/1/2024, IHWD will be in Phase II Conservation. Please follow these guidelines:
Phase II
-Outside use limited to hand watering only (no sprinklers, no watering of lawns, no irrigation systems) and should be performed between 6:00 PM and 10:00 AM
-No filling of pools and/or hot tubs
-Phase II Drought Surcharge Rates in effect
Full Time Monthly User Phase II Conservation Rates:
Base Rate: $ 50.00
Tiered Rate Structure for water usage (pro-rated):
0 - 2,500 gal $ 16.00/1000 gal
2,501 - 5,999 gal $50.00/1000 gal
6,001 - 9,999 gal $80.00/1000 gal
10,000 gal and above $100.00/1000 gal
The mountain area is experiencing very dry conditions. Please use water conservatively until further notice.
2022-10-28 From Colorado Water Loss Initiative
7 Colorado WATER FACTS:
The Call Before You Dig law requires that you call 811 or go online to colorado811.org to request utility locates before starting any project that includes digging. The utility companies, including IHWD, will mark buried utility lines within a couple of days.
8/9/2021 Please sign up for Operations Status, Notification, and Information Blog:
4/28/2021 80454 Garden and Planting Information on the Customer tab. Learn about native plants, xeriscape, and rain barrel use for our planting zone.

== Task ==
One line below contains "N8-H···O4 2.00". Quote it in full.

== Data ==
/*
**Conformers, calculated (isolated molecules, atoms numbered as in the SMILES, hydrogens last, machine-learned potential, ±0.4 kJ/mol)**

CS(=O)(=O)CC(=O)Nc1cccc(Br)c1

conformer: shape | ΔE (kJ/mol)
- 1: C1-S2-C5-C6 55°; S2-C5-C6-O7 -127°; C5-C6-N8-C9 -178°; C6-N8-C9-C10 173°; hydrogen bond N8-H···O3 2.05 Å | 0.0
- 2: C1-S2-C5-C6 56°; S2-C5-C6-O7 -129°; C5-C6-N8-C9 -180°; C6-N8-C9-C10 -5°; hydrogen bond N8-H···O4 2.03 Å | 0.2
- 3: C1-S2-C5-C6 -179°; S2-C5-C6-O7 -138°; C5-C6-N8-C9 180°; C6-N8-C9-C10 175°; hydrogen bond N8-H···O3 2.01 Å | 7.5
- 4: C1-S2-C5-C6 179°; S2-C5-C6-O7 138°; C5-C6-N8-C9 -178°; C6-N8-C9-C10 1°; hydrogen bond N8-H···O4 2.00 Å | 7.6

CN(C[Si](C)(C)C)C(=O)CCc1ccccc1

- 1: C1-N2-C3-Si4 -81°; N2-C3-Si4-C5 -49°; C1-N2-C8-O9 178°; N2-C8-C10-C11 156°; C8-C10-C11-C12 -68° | 0.0
- 2: C1-N2-C3-Si4 -77°; N2-C3-Si4-C5 -31°; C1-N2-C8-O9 -4°; N2-C8-C10-C11 -160°; C8-C10-C11-C12 76° | 1.8
- 3: C1-N2-C3-Si4 -90°; N2-C3-Si4-C5 -93°; C1-N2-C8-O9 1°; N2-C8-C10-C11 -143°; C8-C10-C11-C12 74° | 2.8
- 4: C1-N2-C3-Si4 -95°; N2-C3-Si4-C5 178°; C1-N2-C8-O9 -178°; N2-C8-C10-C11 -167°; C8-C10-C11-C12 78° | 3.6
- 5: C1-N2-C3-Si4 81°; N2-C3-Si4-C5 47°; C1-N2-C8-O9 -175°; N2-C8-C10-C11 -176°; C8-C10-C11-C12 179° | 5.3

CC[C@H]1CCC(=O)[C@@H](C=O)C1

- 1: C1-C2-C3-C4 174°; C6-C8-C9-O10 130° | 0.0
- 2: C1-C2-C3-C4 64°; C6-C8-C9-O10 130° | 0.2
- 3: C1-C2-C3-C4 64°; C6-C8-C9-O10 -132° | 1.9
- 4: C1-C2-C3-C4 173°; C6-C8-C9-O10 -132° | 1.9
- 5: C1-C2-C3-C4 -63°; C6-C8-C9-O10 -132° | 5.3

CS(=O)(=O)CC[C@H](Cl)C=O

- 1: C1-S2-C5-C6 173°; S2-C5-C6-C7 59°; C5-C6-C7-Cl8 177°; C6-C7-C9-O10 4° | 0.0
- 2: C1-S2-C5-C6 -178°; S2-C5-C6-C7 -74°; C5-C6-C7-Cl8 -62°; C6-C7-C9-O10 -7° | 1.2
- 3: C1-S2-C5-C6 70°; S2-C5-C6-C7 75°; C5-C6-C7-Cl8 -172°; C6-C7-C9-O10 -3° | 3.9
- 4: C1-S2-C5-C6 -74°; S2-C5-C6-C7 173°; C5-C6-C7-Cl8 55°; C6-C7-C9-O10 -13° | 4.4
- 5: C1-S2-C5-C6 -178°; S2-C5-C6-C7 -176°; C5-C6-C7-Cl8 60°; C6-C7-C9-O10 -11° | 4.8

CC(C)C/C=C/CBr

- 1: C1-C2-C4-C5 63°; C2-C4-C5-C6 -120°; C5-C6-C7-Br8 -114° | 0.0
- 2: C1-C2-C4-C5 -63°; C2-C4-C5-C6 117°; C5-C6-C7-Br8 -115° | 1.0
- 3: C1-C2-C4-C5 -63°; C2-C4-C5-C6 -113°; C5-C6-C7-Br8 -114° | 2.4
- 4: C1-C2-C4-C5 62°; C2-C4-C5-C6 -115°; C5-C6-C7-Br8 -113° | 2.9
- 5: C1-C2-C4-C5 62°; C2-C4-C5-C6 113°; C5-C6-C7-Br8 -115° | 3.9

CC(C)C/C=C\CBr

- 1: C1-C2-C4-C5 66°; C2-C4-C5-C6 -114°; C5-C6-C7-Br8 111° | 0.0
- 2: C1-C2-C4-C5 65°; C2-C4-C5-C6 -112°; C5-C6-C7-Br8 -110° | 1.2
- 3: C1-C2-C4-C5 -60°; C2-C4-C5-C6 -93°; C5-C6-C7-Br8 103° | 2.4
- 4: C1-C2-C4-C5 66°; C2-C4-C5-C6 -107°; C5-C6-C7-Br8 115° | 3.1
- 5: C1-C2-C4-C5 -57°; C2-C4-C5-C6 -105°; C5-C6-C7-Br8 -108° | 3.7
*/

== Answer ==
- 4: C1-S2-C5-C6 179°; S2-C5-C6-O7 138°; C5-C6-N8-C9 -178°; C6-N8-C9-C10 1°; hydrogen bond N8-H···O4 2.00 Å | 7.6